Binged, now what?

I had two bingeing episodes today, 1000 calories+ each and the day's total was over 3000 calories. My first instinct is to restrict tomorrow or even fast to even out the calories. But, I don't want to ruin my metabolism. At the same time, I wouldn't want to trigger another binge. Should I avoid certain food? Maybe just eat veggies for a day?
What do YOU do after a binge?
Also, how many calories was your biggest bingeing episode?
Thank you in advance!


  • purpleyellowperiwinkle
    Well, I definitely understand how you feel in this one! When I binge, I usually feel sooo guilty, but then I think about and realize that I deserve a treat once in a while and eating 1200 calories everyday isn't entirely realistic. Tomorrow, I say eat your normal caloric intake but with healthy foods. Also, if you treat yourself once in a while a little bit, you won't feel the urge to go hardcore binging nearly as often. I'm not a nutritionist or anything but this is how I feel from my experiences. Good luck with your weight loss journey, don't give up! :)
  • mgobluetx12
    mgobluetx12 Posts: 1,326 Member
    I would definitely avoid whatever food triggered your binge today. Avoid it like the plague!
  • Rowan813
    Rowan813 Posts: 170 Member
    I would eat my normal amount and stay really clean for the rest of the week. I would also try to get some extra exercise in. It will all even out in the long run.
  • Helloitsdan
    Helloitsdan Posts: 5,564 Member
    How much do you burn per week or per day?
    Do you know your TDEE?

Relaxed molecules, calculated positions (Å). Atoms in the order of the SMILES, hydrogens last

**CC(=O)OCOC(=O)OCCO**

Bonds of each atom but hydrogen, with their lengths:
C1: C2 1.496, H13 1.089, H14 1.086, H15 1.084
C2: C1 1.496, O3 1.198, O4 1.366
O3: C2 1.198
O4: C2 1.366, C5 1.406
C5: O4 1.406, O6 1.415, H16 1.084, H17 1.083
O6: C5 1.415, C7 1.338
C7: O6 1.338, O8 1.207, O9 1.320
O8: C7 1.207
O9: C7 1.320, C10 1.446
C10: O9 1.446, C11 1.519, H18 1.087, H19 1.089
C11: C10 1.519, O12 1.408, H20 1.096, H21 1.090
O12: C11 1.408, H22 0.964

Double bonds: C2=O3, C7=O8

| atom | x (Å) | y (Å) | z (Å) |
| --- | --- | --- | --- |
| C1 | -0.817 | -4.056 | -0.298 |
| C2 | -0.819 | -3.022 | 0.783 |
| O3 | -1.619 | -2.920 | 1.669 |
| O4 | 0.243 | -2.176 | 0.631 |
| C5 | 0.314 | -1.120 | 1.557 |
| O6 | -0.492 | -0.039 | 1.127 |
| C7 | 0.076 | 0.766 | 0.222 |
| O8 | 1.203 | 0.661 | -0.196 |
| O9 | -0.807 | 1.688 | -0.115 |
| C10 | -0.402 | 2.618 | -1.145 |
| C11 | 0.649 | 3.617 | -0.694 |
| O12 | 1.973 | 3.238 | -0.985 |
| H13 | -0.985 | -3.568 | -1.257 |
| H14 | 0.152 | -4.544 | -0.343 |
| H15 | -1.602 | -4.778 | -0.107 |
| H16 | -0.094 | -1.420 | 2.515 |
| H17 | 1.354 | -0.822 | 1.598 |
| H18 | -1.331 | 3.127 | -1.387 |
| H19 | -0.049 | 2.063 | -2.013 |
| H20 | 0.505 | 3.813 | 0.375 |
| H21 | 0.477 | 4.553 | -1.225 |
| H22 | 2.070 | 2.318 | -0.714 |

**C=C[C@H](OC/C=C/C#CC)S(C)(=O)=O**

Bonds of each atom but hydrogen, with their lengths:
C1: C2 1.330, H15 1.080, H16 1.080
C2: C1 1.330, C3 1.495, H17 1.082
C3: C2 1.495, O4 1.396, S11 1.819, H18 1.096
O4: C3 1.396, C5 1.425
C5: O4 1.425, C6 1.497, H19 1.090, H20 1.092
C6: C5 1.497, C7 1.338, H21 1.083
C7: C6 1.338, C8 1.425, H22 1.083
C8: C7 1.425, C9 1.209
C9: C8 1.209, C10 1.459
C10: C9 1.459, H23 1.089, H24 1.088, H25 1.088
S11: C3 1.819, C12 1.764, O13 1.435, O14 1.435
C12: S11 1.764, H26 1.085, H27 1.087, H28 1.087
O13: S11 1.435
O14: S11 1.435

Double bonds: C1=C2, C6=C7, S11=O13, S11=O14
Triple bond: C8#C9

C3 [C@H]: H18, O4, S11 anticlockwise seen from C2
C6=C7 E: C5 and C8 on opposite sides

| atom | x (Å) | y (Å) | z (Å) |
| --- | --- | --- | --- |
| C1 | 2.055 | -1.367 | 1.054 |
| C2 | 0.963 | -0.951 | 1.690 |
| C3 | 0.259 | 0.328 | 1.367 |
| O4 | 0.894 | 1.021 | 0.335 |
| C5 | 0.016 | 1.786 | -0.487 |
| C6 | -0.740 | 0.953 | -1.474 |
| C7 | -0.535 | -0.354 | -1.677 |
| C8 | -1.271 | -1.127 | -2.621 |
| C9 | -1.877 | -1.816 | -3.408 |
| C10 | -2.614 | -2.639 | -4.361 |
| S11 | 0.184 | 1.380 | 2.849 |
| C12 | 1.879 | 1.733 | 3.188 |
| O13 | -0.460 | 2.608 | 2.478 |
| O14 | -0.355 | 0.582 | 3.913 |
| H15 | 2.525 | -2.301 | 1.324 |
| H16 | 2.489 | -0.788 | 0.252 |
| H17 | 0.526 | -1.522 | 2.499 |
| H18 | -0.800 | 0.140 | 1.154 |
| H19 | 0.656 | 2.498 | -1.009 |
| H20 | -0.670 | 2.364 | 0.136 |
| H21 | -1.497 | 1.474 | -2.048 |
| H22 | 0.225 | -0.871 | -1.105 |
| H23 | -2.526 | -3.694 | -4.106 |
| H24 | -3.670 | -2.376 | -4.362 |
| H25 | -2.228 | -2.499 | -5.369 |
| H26 | 2.389 | 0.813 | 3.454 |
| H27 | 1.867 | 2.427 | 4.025 |
| H28 | 2.318 | 2.195 | 2.308 |


# Conformers, calculated (gas phase, atoms numbered as in the SMILES, hydrogens last, ±0.4 kJ/mol)

## O=Cc1cc(CO)nc(Cc2ccccc2)c1

conformer: shape | energy above the lowest (kJ/mol)
- 1: O1-C2-C3-C4 178°; C4-C5-C6-O7 179°; C5-C6-O7-H22 2°; N8-C9-C10-C11 88°; C9-C10-C11-C12 -76°; hydrogen bond O7-H···N8 1.98 Å | 0.00
Back to the page.

    Chalk it up as a cheat day and eat normal for the rest of the week.
    Enjoy the leptin rush and ride it out.
  • sandhillsmom
    sandhillsmom Posts: 319 Member
    One way to help avoid trigger foods is have a day of lean proteins and vegetables. add in 2 servings of dairy, a serving of nuts for good fats, and a serving of legumes for starchy carbs. This can be a LOT of food when spaced out over the day. I do this sometimes to get control over my eating when I find myself eating breads and stuff and I'm chipping away at my goals eating too much.
  • 2hobbit1
    2hobbit1 Posts: 820 Member
    You log it all and you move on.

    Things to consider ----
    Have you used the road map to check your calorie targets. You should be eating above your BMR and about 20% less than your TDEE.

    How large is your deficit currently - if you are extremely calorie restricted you set your self up for binges. If you are too low on a daily basis your "refeed" will probably average out for the week.
    If you are eating at a normal level and the binge is on top of that then you need to look at what your triggers are and see if you can plan out your responses in advance so you know how to try to limit the damage.
  • newmein2013
    newmein2013 Posts: 674 Member
    I would definitely avoid whatever food triggered your binge today. Avoid it like the plague!

    ^^^this, assuming it was a food trigger. but either way, just let it go, you can't undo it. start over new with your next meal. keep an eye on your sodium & sugar intake & drink 8-10 glasses of water daily. i remember a 2300 calorie binge a few months ago. it doesn't take much once you head down that road. it used to bother me but now it doesn't even phase me. my binges have changed in the fat & sugar levels so i have improved but i've come to accept it. it's life. we're not perfect. we can't undo a lifetime of habits just like that. it's a process of retraining our brains. best of luck to you.
  • luv2hate
    luv2hate Posts: 38 Member
    I binged this whole weekend. My initial workout day is set for Thurs, so instead Im switching it to Sun, and i will work my *kitten* off this week!

    I had two bingeing episodes today, 1000 calories+ each and the day's total was over 3000 calories. My first instinct is to restrict tomorrow or even fast to even out the calories. But, I don't want to ruin my metabolism. At the same time, I wouldn't want to trigger another binge. Should I avoid certain food? Maybe just eat veggies for a day?
    What do YOU do after a binge?
    Also, how many calories was your biggest bingeing episode?
    Thank you in advance!
  • skinnyitaliannn
    whenever i binge, and like you, seriously binge (over 1,000 cals) even though it's not all gonna get burned off at once, i wait about an hour or so depending on how much i ate, put on my running shoes and go for a jog. even if it's not long, it's uplifting!
  • BaileyBoo13524
    BaileyBoo13524 Posts: 593 Member
    Log it, move on. Eat healthy tomorrow and for the rest of the week and exercise. Binges happen to us all, but you shouldn't in any way deprive yourself the next day to make up for it. Also everything in moderation the foods you binged on you've probably been depriving yourself of for so long you couldn't stop. Add them into your diet in moderation. As long as they fit in your daily calorie allowance of course!
  • joy5877
    joy5877 Posts: 166 Member
    I would eat my normal amount and stay really clean for the rest of the week. I would also try to get some extra exercise in. It will all even out in the long run.
  • HeikkiLaukkanen
    HeikkiLaukkanen Posts: 123 Member
    It's going to happen here and there. As others said log it, own it, figure out what set it off. Then forgive yourself and move on.

(numbers from a calculation from elsewhere)
/*
## Reaction enthalpies from bond strengths (calculated, isolated molecules, 298.15 K, bond dissociation enthalpies in kcal/mol, ±0.6 kcal/mol)

COC(=O)NC(=O)Nc1cccs1 + N → COC(=O)NC(=O)NN + c1ccsc1: ΔH 26.3 kcal/mol
  broken: N-C in COC(=O)NC(=O)Nc1cccs1 116.3, N-H in N 107.2
  formed: N-N in COC(=O)NC(=O)NN 79.3, C-H in c1ccsc1 117.9

* * *

**Bonds broken and formed (calculated, gas phase, 298.15 K, bond dissociation enthalpies in kcal/mol, ±0.5 kcal/mol)**

O=CC1CCOC1 + bromine, BrBr -> O=CC1COC(Br)C1 + hydrogen bromide, Br; broken C-H in O=CC1CCOC1 94.1, Br-Br in bromine, BrBr 46.0; formed C-Br in O=CC1COC(Br)C1 69.1, H-Br in hydrogen bromide, Br 87.2; ΔH 140.1 - 156.3 = -16.2 kcal/mol

C=C(C)CCCC=O + hydrogen fluoride, F -> C=C(C)CC(F)CC=O + hydrogen, [H][H]; broken C-H in C=C(C)CCCC=O 98.9, F-H in hydrogen fluoride, F 136.3; formed C-F in C=C(C)CC(F)CC=O 113.6, H-H in hydrogen, [H][H] 104.1; ΔH 235.2 - 217.7 = 17.5 kcal/mol

CSCC(=O)C(=O)O + chloromethane, CCl -> pyruvic acid, CC(=O)C(=O)O + CSCCl; broken C-C in CSCC(=O)C(=O)O 80.1, C-Cl in chloromethane, CCl 83.6; formed C-C in pyruvic acid, CC(=O)C(=O)O 88.9, C-Cl in CSCCl 76.0; ΔH 163.7 - 164.9 = -1.2 kcal/mol

CNC(=O)NCBr + hydrogen peroxide, OO -> ONCBr + CNC(=O)O; broken N-C in CNC(=O)NCBr 94.9, O-O in hydrogen peroxide, OO 50.1; formed N-O in ONCBr 65.0, C-O in CNC(=O)O 109.2; ΔH 145.0 - 174.2 = -29.2 kcal/mol
*/
(end of the data)

    The biggest change from my current success and past attempts is getting right back on that horse every time I get bucked off. Consistency is more important than perfection.
  • addaline22
    i focused on finding it why I binged, and avoiding or confronting those situations as was called for. the simple answer is dont do it again. something I found helps is ocupying my hands. (knitting is good for that.) the next day is the next day. drink those extra glasses of water, walk a little more than normal and eat sensibly and balanced. before you eat like that again, ask your self why. Good luck.
  • savageman69
    savageman69 Posts: 339 Member
    1000 calorie binge lol...thats a snack, ive had close to 7000 calorie binges
  • sundrine
    Whenever I binge, I tell myself to calm down. Then the day after, I continue with my daily plan as if yesterday didn't happen. No restricting after a binge. That just leads to an unhealthy cycle. One binge will not hurt you or your body, nor will it hurt your self-esteem if you don't allow it to. I haven't binged in a long time because I eat enough during my meals to keep me full.. so maybe that's your problem, you don't eat enough in general? I don't know, just an idea. :P
    My biggest binges were when my eating disorder had recurred this year, and I would eat 3 candy bars, a bag of chips, popcorn, ice cream, whatever, in one sitting. I would eat until I was stuffed and more.. :S. I have no idea how many calories that was, and I don't want to know. Why should I? That was a long time ago.
  • MelissaRMyers
    3000 calories is hardly a binge, 8000 calories would be a binge. Apply the math, 3000 - MBR = way less than a pound. Foggetaboutit and get back on track.
    If anything a single day of decent calories amongst lighter days will shake the metabolism into less efficiency and possibly increase overall weigh loss for an equivalent number of calories if all days had been even.
  • BrewerFan2
    log everything you ate today and start fresh tomorrow. Remember what triggered this binge and try to avoid it in the future. Remember it's okay to treat yourself in small doses though. You need to indulge once and a while or this is what happens to us we go crazy and can't control our urges and we binge. Don't beat yourself up over this, just move on and try to control it in the future.
  • MyaPapaya75
    MyaPapaya75 Posts: 3,143 Member
    Personally my question to you would be do you seek professional help for these binge episodes..I feel they may only get worse..its very unfortunate ..but very common. your not alone ..good luck..just try to pre plan your day and seek out help
  • TheRealMrsMetro
    TheRealMrsMetro Posts: 25 Member
    I would eat my normal amount and stay really clean for the rest of the week. I would also try to get some extra exercise in. It will all even out in the long run.
    Agreed! You should also evaluate if you are really eating enough to compensate for your exercising. If you do not eat enough on a regular basis, you will end up feeling like you are starving which causes more problems than it solves. Look at your diary and look for patterns.